Where is he?

"Bonnie, what happened?" Hera just connected a call to Bonnie. Blue and Alex were by her side, all three of them showing up on the camera.

"I don't know. Since Mark and I are working in Brinefront, we talk a lot and even go out for drinks now and then. A few days ago, he said he was going to gather materials for a big order his workshop got. It was supposed to be just a four-day job, but it's been over a week. He left just after the rampage. The people who work with him lost contact with his group and set up a search quest, but no one is taking it. The reward is too small, and after the rampage, everyone is worried about Wendigos," Bonnie spoke in a hurry.

"Do you know where he went? Or if he was alone?" Hera asked, trying to remain calm, not to freak out Bonnie even more.

"He went with another two crafters. They headed west, towards a place where they can find some turtles," Bonnie explained.

Hera stopped for a moment. Berthellemy, Brinefront's guide, had told her that there was a powerful monster to the west that could help her level up. She assumed he was talking about the wendigo that came after her, but what if it wasn't? What if there was another monster even stronger than the wendigo she faced?

"How far to the west?" Hera asked. If she was going to bring that up, she had to find a way to hide her source. She couldn't say that Berthellemy had told her about the monster.

"The people in the workshop said that it was close to the end of the room, in the snapping turtle territory. Why?"

That was the place where the monster was supposed to be. Hera had to warn them somehow, "It may be nothing. But I heard a rumor a while back that a powerful monster was lurking near the end of the room to the west."

"How long ago? Can you trust that information?" Bonnie's voice cracked as she spoke.

Hera didn't want to lie to her friends, but she didn't have a choice. The guide skill would stop her from saying anything about it or about how she found those things out, "A month? Maybe more, it was before Mark came here. The source is reliable, I think. I got in a Discourse group for explorers, and someone talked about that. They also talked about other things that turned out to be true, like the chameleons on the east and a path I could take on the way back from the pangolins. I can't show the chat since I left the server a while back. It was too distracting."

They stopped talking for a moment, all taking in that information. It was just a rumor, but still, it could be true.

"So we are going, right?" Blue asked.

"Yeah," Hera and Alex replied at the same time.

"Bonnie, hold on. Gather more information about where they are, get the quest if that helps, and wait for us. We'll be there in…" Blue picked her tablet to search for when they could take a boat back to Brinefront.

"Three hours and a half. There is a ship leaving in 20," Alex had just checked the ship's schedule on her tablet.

"Blue, send a message to Runir and Tom, let them know we won't be joining them for a while. I'm going to check with Helena if she has any camping gear that we can borrow," Hera said before getting up, with Bonnie still on her tablet's screen.

"I can buy those things here," Bonnie said, "That way, I have something to do instead of just staying around waiting."

Hera nodded, "Ok, I'll text you a list of what we need as soon as I can. Try to get some information about the area we are going to. If they have any towers or campsites, the monsters around it, and if the environment can do something to help or hinder us. Anything can help," Hera said, already knocking on the basement door.

"Oh, and tell us if you got any new spells or skills for fighting. Also, how's your armor? If you're still wearing the same ones, go to a blacksmith. I'll pay if you don't have the money as long as you pay me back later," Alex appeared behind Hera and started speaking.

Bonnie just stared at them while Hera called out to Helena, "Since when did you guys turn into the special forces? I mean, holy crap, there is less planning in spy movies."

"I'm coming," Helena yelled from the basement.

"I mean, we were part of a rampage. Alex almost died, and we started working with a guy that acts like a knight and thinks that information is overrated. Call this an overcorrection," Hera said.

"Guys. Runir and Tom said they are coming with. Tom said, and I'm quoting here, 'The noblest of quests is the rescue of a missing ally. You shall have my outmost support during such endeavor.'"

"I mean, you really didn't have to say you were quoting him on that one. No one else talks like that," Alex rolled her eyes.

"Wait, someone actually talks like that?" Bonnie asked.

"You are in for a treat," Hera replied.

Helena got out of her lab and asked what was going on. Hera told her everything, and the mage picked a few scales from the pangolins, including one that had healing mana for Runir and one with cold mana for Bonnie. Hera thanked her, and the group headed towards the docks. There, they met the rest of their team before boarding the boat heading towards Brinefront. With some help from Helena and Tom, Hera made a list of supplies they would need for the journey, adding some extra medicine since they had no idea what state they would find Mark.

"Guys, I can see you are worried, but let me just say this. You should be prepared for the worst," Runir was sitting on a bench on the boat with the rest of the group, while Blue kept pacing in front of them.

"Are you saying Mark is dead?" Alex stared at him.

"I hope not. I really do, but it is a possibility, and if the monster thing is true, we might find something bad. Team C level bad," Runir replied.

Seeing the 12 bodies covered by white sheets wasn't something that any of them wanted to remember. Yet, they all knew that Runir was right. They could be happy and carefree at times, but life in the MAZE was dangerous, and it didn't take a Wendigo to kill someone. Hera glanced at Alex, thinking about how she got hurt during the last dungeon. Sure, it was in the 2nd layer, and this was the 1st, but the difference wasn't that big.

On the boat, they only had any reception on their tablets at certain intervals. During those, Bonnie sent them all the information she gathered about the place where they were going. It was the giant snapping turtles' habitat, but according to her, their sizes would vary from 60 centimeters to 2 meters long. After reading that, the entire team let out a relieved sigh. None of them was confident enough to face another of the three-meter-tall snapping turtle without some serious backup. The area was also filled with large ponds where the monsters lived. Behind them, there were several small caves where some of the larger turtles would stay.

Aside from the turtles, the group would cross frog, toad, and newt territories. According to the intel, these monsters would have similar abilities and appearances as those on the rampage. It would take a day and a half to reach the area, and there was an open area perfect for camping on the way.

Hera was amazed by the detailed information that Bonnie gathered in the couple of hours since they talked. She didn't send just a paragraph of text but a file with detailed maps, even specifying the area's elevation, pages with the habits and skills of each species of monster, as well as some variations. If this was a school paper, no teacher would give her less than an A.

Bonnie also told Alex that the only armor she found that fitted her and it was better than the one she was wearing was 5 000 gold, and she wouldn't get something so expensive. Alex instantly sent her the money, plus another 1 000 for her to buy the camping supplies. Hera and Blue insisted on splitting the cost of both the armor and the supplies. They could get money more easily now, but it was still a lot of money to spend by herself on something that they all were doing. The three didn't mention that to Runir or Tom. They were already being kind enough to help. The least they could do was to take care of the bill.

Three and a half hours later, they got off in Brinefront. Bonnie was waiting for them by the docks, wearing her new leather armor, made with crocodile skin, and carrying all the supplies they would need for camping. After a quick introduction, the now complete party headed to the west gate. Everything could be fine with Mark, and he just got lost, or the gathering took longer than expected. However, in the worst-case scenario, this could be a race against the clock making every second count.

Ten minutes after they had left the city, Bonnie asked, "Shouldn't we be running?"

Hera shook her head, "That's a bad idea. If we run, we will have more breaks and will take longer to reach Mark. We need to keep a steady pace. Besides, I think you would be the first one to get tired and ask us to stop."

Bonnie frowned, "And why is that? Are you all investing in endurance or something?"

"Not really, but our improved stamina increased two ranks or one in Blue's case," Alex explained.

"What? Really? All of you?" Bonnie looked around.

"Yes, noble scholar. They all have achieved a higher rank of endurance," Tom said.

"How about you?" Bonnie asked.

"He's our cheat. A level 8 fighter who has over a year of experience in here, his improved stamina is at rank 5 already," Blue added.

"Really? And how did you meet him?"

"It was all thanks to Runir. They've met in middle school, right?" Alex turned to Runir.

"Yep. He was one year ahead of me, but we got close because of some dude that kept trying to beat me up. I never had any trouble to deal with him on my own, but when he brought his friends, Tom joined in to make this fair," Runir gave Tom a fist bump.

"That I didn't know. How the hell did you end up as a healer?" Blue asked.

"Blue!" Bonnie stared daggers at her.


"Relax, I knew how to fight because of my mom. She insisted that I took some self-defense classes growing up. Not gonna lie. They came in handy. But in reality, I always wanted to help people. My mom is a doctor/shaman. She travels to various tribes around America to practice both medicine and spiritual healing," Runir noticed Tom's stare, "Yeah, yeah. I know you don't believe in that stuff. I'm not sure if I believe that myself, but it helps people. Most of the time..."

There was a slight pause before Alex asked, "So you want to follow your mom's footsteps?"

"More or less. Sometimes I helped her out, and I gotta say. That was good for the soul."

"Ok. And you Tom why are you still here? Shouldn't you be deeper in the MAZE? Don't get me wrong, I'm happy you are here, but I want to know who I'm working with," Bonnie turned to Thomas.

Tom let out a loud laugh, "You have not lied to me. This one is a scholar to the core," he cleaned his throat, "As my dear squire said. We became quite close during our young years. We both had decided to take the noble duty of an explorer during highschool. Since I became one a year sooner than Runir, I decided to wait for him before venturing deep into this labyrinth. My initial objective was to stay here, in Brinefront. Alas, the challenge became too little for my abilities, and I craved for more. After a talk with him, we agreed that I should wait for him in the next room. Since he also desired to take his first steps on his own."

-- calculated results --
____________
Calculated positions (Å), displacements from the relaxed shape (Å), forces (eV/Å, ±0.009) and work on the way back, half of force times distance (eV), distorted molecules. Atoms in the order of the SMILES, hydrogens last

# C=CO[C@@H](/C=C\c1ccncc1)SC

{"atoms": ["C", "C", "O", "C", "C", "C", "C", "C", "C", "N", "C", "C", "S", "C", "H", "H", "H", "H", "H", "H", "H", "H", "H", "H", "H", "H", "H"],
 "positions": [[0.39, -0.38, 2.6], [1.4, -1.1, 2.28], [2.01, -1.49, 1.14], [1.33, -0.8, 0.01], [1.66, 0.65, -0.19], [0.95, 1.62, -0.37], [-0.49, 1.7, -0.67], [-1.14, 0.65, -1.31], [-2.58, 0.63, -1.45], [-3.34, 1.58, -0.96], [-2.69, 2.56, -0.22], [-1.35, 2.58, -0.02], [1.84, -1.72, -1.44], [1.01, -3.28, -1.07], [0.04, -0.25, 3.67], [-0.18, 0.22, 1.88], [2.02, -1.69, 3.12], [0.24, -0.91, 0.09], [2.79, 0.8, 0.01], [1.36, 2.75, -0.44], [-0.58, -0.12, -1.87], [-3.0, 0.0, -2.1], [-3.43, 3.36, 0.21], [-0.9, 3.39, 0.39], [-0.04, -3.22, -0.95], [1.49, -3.63, -0.2], [1.19, -3.98, -1.85]],
 "displacements": [[0.01, -0.04, -0.01], [-0.02, 0.03, -0.03], [0.05, -0.11, 0.05], [0.02, -0.01, 0.04], [-0.07, 0.02, -0.01], [0.02, -0.06, 0.05], [0.03, 0.06, -0.04], [0.02, 0.01, 0.06], [-0.04, -0.04, 0.04], [-0.02, -0.03, -0.02], [0.02, -0.01, 0.03], [-0.02, -0.05, 0.05], [0.07, -0.01, 0.07], [-0.02, 0.01, 0.01], [-0.05, 0.03, 0.03], [-0.01, -0.01, -0.01], [0.06, -0.02, 0.05], [0.01, -0.02, -0.02], [0.0, 0.0, 0.03], [-0.02, 0.08, -0.01], [0.01, 0.01, 0.0], [0.06, 0.09, -0.03], [-0.09, 0.04, 0.02], [-0.01, -0.05, -0.11], [0.01, -0.03, 0.03], [0.03, 0.05, -0.04], [-0.06, -0.01, 0.04]],
 "forces": [[-3.4, 2.69, 1.41], [4.84, -4.48, 3.06], [-1.82, 2.47, -1.61], [-0.04, -1.01, -0.67], [7.89, -6.65, 2.71], [-4.63, 10.27, -2.42], [-1.13, -3.38, 0.56], [-0.81, -0.45, -1.07], [3.61, 3.02, 1.79], [0.42, 1.33, 1.28], [-3.65, -0.13, -0.25], [0.44, 0.33, -1.13], [-0.36, -0.07, -0.64], [0.62, 0.68, -0.38], [0.83, -0.4, -1.53], [0.13, -0.28, 0.12], [-1.7, 1.55, -1.52], [0.25, -0.26, 0.41], [-1.74, -0.1, -0.4], [-0.23, -2.71, 0.42], [-0.16, 0.42, 0.44], [-1.65, -2.7, -2.03], [1.78, -1.53, -0.77], [0.76, 1.95, 1.59], [-0.9, 0.46, 0.22], [0.28, -0.67, 1.18], [0.38, -0.36, -0.76]],
 "work": [[0.08], [0.16], [0.22], [0.01], [0.36], [0.41], [0.13], [0.04], [0.1], [0.04], [0.04], [0.04], [0.03], [0.0], [0.05], [0.0], [0.1], [0.0], [0.01], [0.11], [0.0], [0.14], [0.12], [0.14], [0.01], [0.04], [0.02]]}

Sum of the work: 2.40 eV. Energy above the relaxed shape: 2.32 eV

# O=C1N[C@@H](c2cccs2)[C@H]1CO

{"atoms": ["O", "C", "N", "C", "C", "C", "C", "C", "S", "C", "C", "O", "H", "H", "H", "H", "H", "H", "H", "H", "H"],
 "positions": [[3.18, 0.64, -1.69], [2.44, 0.61, -1.01], [1.29, 1.6, -0.9], [0.75, 0.96, 0.34], [-0.8, 0.68, 0.22], [-1.49, 0.39, 1.31], [-2.96, 0.08, 0.84], [-3.07, 0.13, -0.62], [-1.56, 0.56, -1.33], [1.74, -0.36, 0.17], [1.4, -1.48, -0.49], [0.57, -2.14, 0.65], [1.31, 2.63, -1.15], [1.02, 1.33, 1.31], [-1.34, 0.35, 2.3], [-3.55, -0.11, 1.47], [-3.74, 0.27, -1.13], [2.4, -0.48, 0.85], [0.55, -1.25, -1.23], [2.05, -2.27, -0.77], [-0.3, -1.91, 0.81]],
____________
The article goes on here.

"That's only part of the reason. I was making sure he didn't waste too much time for nothing here. I mean, we had no idea if I could be an explorer. Not to mention that he was doing some dumb shit and calling it training," Runir added.

"My friend, you hurt me. My training was far from idiotic, and it yielded incredible results."

"I'll give you the idea of using your left hand to hold the sword. But fighting blindfolded was just stupid."

"Sharpening one's senses is never a foolish endeavor," Tom replied.

"Dude! You were doing that on your own! How many times you texted me that you ended up in the infirmary?"

"That is not ..."

"Guys, sorry to interrupt, but we have company," Hera cut them off when a group of five frogs jumped out of the forest and rushed at them.